Daily Brief
March 30, 2023
Inaugural First-Year Experience Conference
The KU FYE program organized the inaugural First-Year Experience conference Thursday, March 23 in the MSU. The daylong conference featured a keynote presentation, 10 individual workshops and two student panels. The event was attended by faculty, staff and students. The organizing committee wishes to thank all presenters and attendees.
Mahfuzul I. Khondaker, First-Year Experience Program

Communication Design Students Win Addy Awards
Friday March 9, five students and three faculty members attended the American Advertising Awards at the Roxy Theatre in downtown Northampton, Pa. The winning students included Emma Pearl Smith, Chase Altemose, Chloe Grim, Anam Khan and Nicole Stabile. All gold Addy winners will automatically be entered in the regional Addy Awards.
Dannell MacIlwraith, Art & Design / Communication Design
Weather forecasts are provided by KU's Dr. Michael Davis and "Monsoon Mike" Regensburger
Sunny, with a high near 45. Northwest wind around 10 mph, with gusts as high as 20 mph.
What follows is simulation data that someone left in the text.
____________
**Reaction enthalpies from bond strengths, calculated (isolated molecules, 298.15 K, bond dissociation enthalpies in kcal/mol, from a machine-learned potential, ±0.5 kcal/mol)**

CCC(N)CBr + N -> CCC(N)CN + Br; broken C-Br in CCC(N)CBr 72.6, N-H in N 107.2; formed C-N in CCC(N)CN 86.7, Br-H in Br 87.2; ΔH 179.8 - 173.9 = 5.9 kcal/mol

CCC(N)CC(C)(C)C + O -> CCC(N)CO + CC(C)C; broken C-C in CCC(N)CC(C)(C)C 84.5, O-H in O 118.6; formed C-O in CCC(N)CO 96.9, C-H in CC(C)C 96.8; ΔH 203.1 - 193.7 = 9.4 kcal/mol

CCC(N)CC(N)=O + BrBr -> CCC(Br)CC(N)=O + NBr; broken C-N in CCC(N)CC(N)=O 89.3, Br-Br in BrBr 46.0; formed C-Br in CCC(Br)CC(N)=O 72.4, N-Br in NBr 52.1; ΔH 135.3 - 124.5 = 10.8 kcal/mol

CCC(N)CCN + CCl -> CCCC(N)CCN + Cl; broken C-H in CCC(N)CCN 101.0, C-Cl in CCl 83.6; formed C-C in CCCC(N)CCN 88.0, H-Cl in Cl 103.0; ΔH 184.6 - 191.0 = -6.4 kcal/mol

CCC(N)CNC(C)=O + ClCl -> CC(=O)NCCl + CCC(N)Cl; broken C-C in CCC(N)CNC(C)=O 79.1, Cl-Cl in ClCl 57.8; formed C-Cl in CC(=O)NCCl 77.1, C-Cl in CCC(N)Cl 83.9; ΔH 136.9 - 161.0 = -24.1 kcal/mol

CCC(N)COC(C)=O + O -> CCC(N)CO + CC(=O)O; broken C-O in CCC(N)COC(C)=O 89.8, O-H in O 118.6; formed C-O in CCC(N)CO 96.9, O-H in CC(=O)O 109.3; ΔH 208.4 - 206.2 = 2.2 kcal/mol
____________
Leave Donations Requested
AFSCME, OPEIU, SPFPA, POA and management employees can donate annual or personal leave to designated employees with a qualifying catastrophic illness/injury. Tina Smith (CW1, 2nd shift) and Cindy Rauenzahn (CW1, 3rd shift) have both qualified and requested donations. Go to Human Resources>Forms>Benefits for the Leave Donation Form. For more information on the leave donation program click here.
Jennifer Weidman, Human Resources
Women's History Month Speaker and Book Signing - Gabby Rivera
Gabby Rivera is our featured Women's History Month speaker. Rivera is a Bronx-born, queer Puerto Rican author on a mission to create the wildest, most fun stories ever. Join us 6 p.m. Thursday, March 30, 218 MSU, to hear Gabby Rivera speak about her life and work as an author of "Juliet Takes a Breath", and her experience as the first queer, Latinx person to write and design America Chavez for Marvel Comics and the Marvel series. "Gabby shows how our differences are a gift—one that empowers us to inspire others and tell new and unique stories. No matter who you are or where you’re from, Gabby champions telling your own story as a form of love and revolution." Event is open to all faculty, staff and students.
Diane Biehl, Women's Center
Spring 2023 Attendance Verification for Partial Semester and Later Start Courses
For the Spring 2023 partial semester and later start courses, we are using the Starfish platform for attendance compliance utilizing the “progress survey” function of Starfish. The initial attendance verification, required federally for awarding of financial aid, is available from March 30 to April 6. Faculty are able to indicate whether students have attended or have never attended by utilizing one of two flags. Please be sure to verify your most current roster before completing. Students who have just added a course and a meeting has not yet occurred since that change, should be marked as attending. For additional assistance, please visit Starfish in D2L, email starfish@kutztown.edu, or call 610-683-4217.
Unrelated to the piece above, numbers from a calculation:
____________
Geometry, calculated (isolated molecules, Å, at the energy minimum)

**O=[N+]([O-])[C@H]1SC[C@H]1O, C3H5NO3S**

Rotational constants (GHz): 2.363, 1.792, 1.251

13
O=[N+]([O-])[C@H]1SC[C@H]1O
H 2.0141 -0.1982 -0.2172
O 1.8125 2.1428 -0.5995
H -1.3647 -1.5794 1.4594
O -0.8280 -0.6625 -1.4954
N 0.8126 1.4824 -0.3980
H -1.6827 0.1142 0.9635
C 1.0072 0.0728 0.0767
O -0.3400 1.8834 -0.5368
C -0.9443 -0.6802 1.0209
H 0.2486 -1.8708 -0.3230
S 0.5919 -0.0814 1.8313
H -1.1607 0.2422 -1.4894
C -0.1665 -0.8652 -0.2924

**O=[N+]([O-])[C@H]1SC[C@@H]1O, C3H5NO3S**

Rotational constants (GHz): 2.388, 1.708, 1.048

13
O=[N+]([O-])[C@H]1SC[C@@H]1O
N -1.3460 -1.0730 0.9225
H 0.0721 -0.7423 -1.2117
H -0.6793 0.8588 1.2562
C 0.1750 0.1972 -0.6651
O -0.3931 1.2706 -1.3540
C 1.6367 0.4218 -0.2833
H 2.3800 -0.0171 -0.9394
C -0.2886 -0.0349 0.7728
H 1.8448 1.4730 -0.1034
O -1.2934 -1.8214 1.8780
O -2.2183 -1.0599 0.0626
H -1.2738 1.0089 -1.6363
S 1.3840 -0.4817 1.3011

**O=[N+]([O-])[C@H]1SCC[C@H]2C[C@H](Cc3nnsn3)SC[C@@]21F, C10H13FN4O2S3**

Rotational constants (GHz): 0.521, 0.158, 0.136

33
O=[N+]([O-])[C@H]1SCC[C@H]2C[C@H](Cc3nnsn3)SC[C@@]21F
S 1.0581 1.3323 -3.1891
N -1.0095 -4.1733 0.8802
C 1.4998 -0.6768 -1.3601
N -0.4802 3.1933 -2.0389
H -0.4546 -0.5420 -0.5100
H -1.6208 1.6103 0.3547
H 0.0967 -0.8646 -3.0017
N -0.9779 -3.0623 3.0550
O -1.6446 3.4935 -1.8100
O 0.4080 3.9678 -2.3388
H 1.9622 0.0031 1.2635
S -0.1488 1.6952 2.2697
C 1.0018 -0.4767 1.0705
H 0.5027 -0.3644 3.1471
C -0.1332 1.7383 -1.9010
C -1.1798 -2.2821 2.0083
C 1.0780 -0.4318 -2.7976
H -1.8921 -0.5604 3.0133
H -1.8895 -0.4533 1.2547
C 0.5298 -0.0945 -0.3324
H 1.1725 -1.5563 1.0818
H -1.0730 1.2147 -2.0666
H 1.7885 -0.8711 -3.4957
C -0.6199 1.9936 0.5561
H 2.4940 -0.2579 -1.1962
N -1.1971 -2.8953 0.7801
H -0.6642 3.0777 0.4643
H 1.5587 -1.7539 -1.1872
C -1.3249 -0.8024 2.1176
C 0.0414 -0.1017 2.1934
F 1.5813 2.0366 -0.2874
S -0.8193 -4.5615 2.4745
C 0.3561 1.4259 -0.4720


Conformers (calculated, gas phase, atoms numbered as in the SMILES, hydrogens last, ±0.004 eV)

C[C@@H](CO)CCCN:

conformer,shape,energy above the lowest (eV)
1,C1-C2-C3-O4 -158°; C2-C3-O4-H15 -8°; C1-C2-C5-C6 -170°; C2-C5-C6-C7 -75°; C5-C6-C7-N8 64°; hydrogen bond O4-H···N8 1.92 Å,0.000
2,C1-C2-C3-O4 -60°; C2-C3-O4-H15 -65°; C1-C2-C5-C6 59°; C2-C5-C6-C7 56°; C5-C6-C7-N8 55°,0.026
3,C1-C2-C3-O4 67°; C2-C3-O4-H15 -176°; C1-C2-C5-C6 177°; C2-C5-C6-C7 -175°; C5-C6-C7-N8 179°,0.031
4,C1-C2-C3-O4 -62°; C2-C3-O4-H15 179°; C1-C2-C5-C6 62°; C2-C5-C6-C7 173°; C5-C6-C7-N8 178°,0.034
5,C1-C2-C3-O4 -174°; C2-C3-O4-H15 -72°; C1-C2-C5-C6 62°; C2-C5-C6-C7 175°; C5-C6-C7-N8 179°,0.036

C[C@@H](CO)CCCO:

conformer,shape,energy above the lowest (eV)
1,C1-C2-C3-O4 -174°; C2-C3-O4-H15 -76°; C1-C2-C5-C6 162°; C2-C5-C6-C7 128°; C5-C6-C7-O8 -63°; hydrogen bond O4-H···O8 1.91 Å,0.000
2,C1-C2-C3-O4 -177°; C2-C3-O4-H15 -76°; C1-C2-C5-C6 -63°; C2-C5-C6-C7 -119°; C5-C6-C7-O8 63°; hydrogen bond O4-H···O8 1.97 Å,0.002
3,C1-C2-C3-O4 173°; C2-C3-O4-H15 168°; C1-C2-C5-C6 -57°; C2-C5-C6-C7 -71°; C5-C6-C7-O8 -51°; hydrogen bond O8-H···O4 1.99 Å,0.012
4,C1-C2-C3-O4 -176°; C2-C3-O4-H15 179°; C1-C2-C5-C6 63°; C2-C5-C6-C7 172°; C5-C6-C7-O8 63°,0.040
5,C1-C2-C3-O4 -176°; C2-C3-O4-H15 180°; C1-C2-C5-C6 63°; C2-C5-C6-C7 173°; C5-C6-C7-O8 178°,0.045

C[C@@H](CO)CCN(C)C:

conformer,shape,energy above the lowest (eV)
1,C1-C2-C3-O4 -164°; C2-C3-O4-H16 -61°; C1-C2-C5-C6 168°; C2-C5-C6-N7 72°; C5-C6-N7-C8 -170°; hydrogen bond O4-H···N7 1.81 Å,0.000
____________
The piece goes on here.
Cheryl Brattley, Center for Student Success & Academic Excellence
Student Absence
Please excuse HIS 257, Introduction to Public History, students from their 1 p.m. classes Friday, March 31. They will be touring the Kutztown Area Historical Society. They understand they are responsible for making up any missed assignments. If you have any questions or wish to confirm a student is enrolled in HIS 257, Introduction to Public History, contact me at gabriel@kutztown.edu. Thank you in advance for your consideration in this matter.
Michael Gabriel, Department of History
Upcoming Events
Date | Time | Event |
March 30 | 11 a.m. | Your Opinion Matters: KU Website 322 MSU |
March 30 | 6 p.m. | Speaker/Book Signing-Gabby Rivera 218 McFarland Student Union |
April 1 | 11 a.m. | Easter on the Farm German Cultural Heritage Center |
April 3 | 3:30 p.m. | President's Open Hour 301 Stratton Administration Center |
Date | Time | Event |
March 31 | 2 p.m. | Baseball vs. Bloomsburg North Campus Field (Live Stats | Video) |
April 1 | 1 p.m. | Women’s Lacrosse vs. Millersville Keystone Field (Live Stats | Video) |
In Case You Missed It
Student Trustee Search
Faculty and staff, please nominate those students who could best serve the university as its student trustee. Kutztown University Council of Trustees is searching for a new student trustee. A student is qualified if he/she is a full-time undergraduate student and will have completed 30 or more credits by the beginning of the 2023 fall semester, is in good standing, has a GPA of at least a 2.5 and will graduate no sooner than May 2025. The Council of Trustees, the governing body of the university, is composed of an eleven-member board, one of whom is an undergraduate student. The student trustee is a full-voting member of the council. The nomination deadline is April 7. All nominations must be submitted in writing and must include the student's name, email address and telephone number. We will immediately contact students nominated for the position.
For more information about the position or to download an application please visit https://www.kutztown.edu/news-and-media/announcements/student-trustee-search.html.
Forms are available in the Office of the President, MSU Information Desk, residence halls, Multicultural Center, Student Recreation Center and Rohrbach Library. If you have any questions, feel free to contact Toyia Heyward, Office of the President, at 610-683-4102 or heyward@kutztown.edu.
Application deadline is April 14.
Evan Santos, Student Trustee Search Committee
Persons with a disability, and who require accommodation, should notify the Disability Services Office two weeks prior to the event at 610-683-4108 or email DSO@kutztown.edu, TDD number: 610-683-4499, in order to discuss accommodations. Every effort will be made to provide reasonable accommodations. Please note: Kutztown University does not provide wheelchairs or other mobility devices.
Non-Discrimination Statement
Kutztown University does not discriminate in employment or educational opportunities on the basis of sex, race, ethnicity, national origin, age, disability, religion, sexual orientation, gender identity or veteran status. To discuss a complaint of discrimination, please contact the Office of Social Equity, Old Main A-Wing, Room 02, by phone at 610-683-4700 or by email at pena@kutztown.edu. Pursuant to Title IX of the Education Amendments of 1972, Kutztown University does not discriminate on the basis of sex and prohibits sex discrimination in any education program or activity that it operates, including admissions and employment. Any inquiries regarding the application of Title IX at Kutztown University may be made to Bradley Davis, the university’s Title IX coordinator, located in Old Main A-Wing, Room 02A, by phone at 610-683-4782 or by email at titleix@kutztown.edu. You may also contact the Office for Civil Rights located in the Lyndon Baines Johnson Department of Education Bldg., 400 Maryland Avenue, SW, Washington, DC 20202-1100, by phone at 800-421-3481 (TDD: 800-877-8339), by fax at 202-453-6012, or by email at OCR@ed.gov.